By iluvpeanutbutter - 29/01/2011 06:13 - Australia

Today, I got home from my holidays to find my flatmate has moved his girlfriend in without asking me. Not only does she walk around naked, she has also redecorated the rooms. FML
I agree, your life sucks 30 622
You deserved it 4 121

iluvpeanutbutter tells us more.

Hi everyone, I'm the OP here- I know this is ridiculously late, but whenever I tried to post when this was new, FML wouldn't let me. Anyway, the situation was that my boyfriend and I were living together, and a mutual male friend moved in with us as he and his ex had broken up. He started dating another girl, and 6 weeks after they started dating (while we were on holiday), we got home and found she had moved in without our permission. She had left crap all over the place, and moved a bunch of our stuff into cupboards (e.g. artwork, vases, books etc) and replaced it with her own stuff. As we had furnished the entire house, we were pretty pissed off. We were gone for 2 weeks. When we got home, she was walking down the hallway naked, and in the following days often walked naked from our flatmate's bedroom to the bathroom, or would just wander around the house in a bikini. She isn't hot; she looks like an absolute tramp. I've seen classier hookers on their corners. She was just an all-around cow. She didn't have a job, so she just used all our stuff (including my expensive toiletries). She had just turned vegetarian, and would pitch bitch fits if we cooked meat in the house (so I made steaks every other night). They ended up moving out about a month later.

Top comments

Tell her you're not comfortable with her walking around your house naked. And talk to your roommate about moving his girlfriend in without asking you, that was rude.

~~~
# Relaxed crystal structure (calculated, from a machine-learned potential, ±0.05 eV per atom)

Tm3Co29B10Si4
Space group P4/nmm (No. 129), 92 atoms in the conventional cell, origin choice 2
Cell: a = 11.086 Å, c = 7.781 Å
Tm ×4 at 0.5000 0.5000 0.0000; neighbours 16 Co at 2.85–3.29 Å, 4 Si at 3.18 Å
Tm ×2 at 0.2500 0.7500 0.5000; neighbours 16 Co at 2.93–3.26 Å, 4 Si at 3.23 Å, 4 B at 3.28 Å
Co ×16 at 0.5884 0.4244 0.3352; neighbours 3 B at 2.03–2.11 Å, 1 Si at 2.31 Å, 7 Co at 2.47–2.63 Å, 2 Tm at 2.91–2.93 Å
Co ×8 at 0.5209 0.7500 0.5268; neighbours 3 B at 2.07–2.12 Å, 9 Co at 2.51–2.56 Å, 1 Si at 2.53 Å, 1 Tm at 3.01 Å
Co ×8 at 0.0848 0.2500 0.9716; neighbours 3 B at 2.05–2.11 Å, 1 Si at 2.32 Å, 7 Co at 2.52–2.59 Å, 2 Tm at 2.93 Å
Co ×8 at 0.1334 0.1334 0.2484; neighbours 2 B at 2.13 Å, 9 Co at 2.48–2.63 Å, 2 Si at 2.65 Å, 1 Tm at 2.85 Å
Co ×8 at 0.1399 0.1399 0.6996; neighbours 4 B at 2.04–2.10 Å, 9 Co at 2.44–2.52 Å, 1 Tm at 3.21 Å
Co ×8 at 0.8603 0.2500 0.8878; neighbours 1 B at 1.90 Å, 3 Si at 2.36–2.40 Å, 6 Co at 2.45–2.59 Å, 3 Tm at 3.26–3.29 Å
Co ×2 at 0.7500 0.7500 0.5354; neighbours 12 Co at 2.48–2.54 Å
Si ×8 at 0.7500 0.4310 0.8255; neighbours 9 Co at 2.31–2.65 Å, 3 Tm at 3.18–3.23 Å
B ×8 at 0.9363 0.9363 0.5168; neighbours 1 B at 2.01 Å, 8 Co at 2.05–2.13 Å
B ×8 at 0.7500 0.0051 0.2635; neighbours 7 Co at 1.90–2.08 Å, 1 Tm at 3.28 Å
B ×2 at 0.7500 0.7500 0.1475; neighbours 1 B at 1.98 Å, 8 Co at 2.05–2.10 Å
B ×2 at 0.7500 0.7500 0.8936; neighbours 1 B at 1.98 Å, 8 Co at 2.11–2.14 Å
Volume 478.1 Å³ per formula unit, formation energy -17.31 eV per formula unit


# Relaxed crystal structure (±5 kJ/mol per atom)

ScTaTc2
Space group Fm-3m (No. 225), 16 atoms in the conventional cell
Cell: a = 6.369 Å
Sc ×4 at 0.0000 0.0000 0.0000
Ta ×4 at 0.5000 0.5000 0.5000
Tc ×8 at 0.2500 0.7500 0.2500
Volume 64.6 Å³ per formula unit, formation energy -121 kJ/mol
Same arrangement of atoms: V2ReOs, VCo2Sn, Sm2RuAg, Ni2CuSn

* * *

# Crystal structure (calculated, machine-learned potential, ±1.2 kcal/mol per atom)

### Mg5Si2N6
Space group P1 (No. 1), 52 atoms in the conventional cell
Cell: a = 5.304 Å, b = 10.158 Å, c = 10.629 Å, α = 89.98 °, β = 89.21 °, γ = 89.84 °
Mg ×1 at 0.1100 0.7142 0.1385
Mg ×1 at 0.1170 0.7897 0.6373
Mg ×1 at 0.3626 0.2889 0.8669
Mg ×1 at 0.3667 0.2162 0.3765
Mg ×1 at 0.8235 0.0763 0.2849
Mg ×1 at 0.8320 0.4269 0.7913
Mg ×1 at 0.6475 0.9285 0.7098
Mg ×1 at 0.6354 0.5855 0.2106
Mg ×1 at 0.0138 0.4721 0.0218
Mg ×1 at 0.9856 0.0250 0.5199
Mg ×1 at 0.2744 0.6024 0.4141
Mg ×1 at 0.2820 0.8963 0.9146
Mg ×1 at 0.1852 0.3985 0.5850
Mg ×1 at 0.2798 0.1090 0.0830
Mg ×1 at 0.7984 0.3986 0.4004
Mg ×1 at 0.8138 0.0879 0.9091
Mg ×1 at 0.6661 0.5953 0.5940
Mg ×1 at 0.6601 0.8950 0.0952
Mg ×1 at 0.5038 0.5250 0.9784
Mg ×1 at 0.4930 0.9742 0.4775
Si ×1 at 0.2782 0.3965 0.2213
Si ×1 at 0.1889 0.1037 0.7256
Si ×1 at 0.2902 0.6032 0.7743
Si ×1 at 0.2825 0.8991 0.2742
Si ×1 at 0.6749 0.2270 0.6095
Si ×1 at 0.7630 0.2698 0.1058
Si ×1 at 0.7988 0.7717 0.3948
Si ×1 at 0.8047 0.7269 0.8921
N ×1 at 0.2877 0.5432 0.1429
N ×1 at 0.2895 0.9676 0.6422
N ×1 at 0.1931 0.4665 0.8539
N ×1 at 0.1892 0.0410 0.3501
N ×1 at 0.6898 0.1535 0.4601
N ×1 at 0.6966 0.3449 0.9607
N ×1 at 0.7883 0.8404 0.5462
N ×1 at 0.7909 0.6584 0.0462
N ×1 at 0.1912 0.3997 0.3804
N ×1 at 0.2189 0.0986 0.8873
N ×1 at 0.2605 0.6007 0.6122
N ×1 at 0.2507 0.9002 0.1127
N ×1 at 0.7901 0.3867 0.6040
N ×1 at 0.6949 0.1052 0.1020
N ×1 at 0.6817 0.6125 0.3959
~~~
Back to the piece.


Thanks for making me search all around the comments before figuring out that you were referring to me. Next time try referring to a commenter by name. Now that that's out of the way, please rest assured that I don't give a flying **** if my opinion is requested, warranted, respected, laughed at, or even read at all. As I've said numerous times, The Mighty FML Deity created the comment section so people can speak their minds, even one as feeble as yours. I'm glad we were able to come to this understanding.

Acousticpixie14 6

[a table of results, not part of this article]
<<<
Crystal structures (calculated, ±0.03 eV per atom)

AlCrO4
Space group Cmm2 (No. 35), 12 atoms in the conventional cell
Cell: a = 5.999 Å, b = 6.289 Å, c = 2.888 Å
Al ×2 at 0.0000 0.0000 0.0194; neighbours 6 O at 1.88–1.91 Å
Cr ×2 at 0.0000 0.5000 0.4328; neighbours 6 O at 1.76–2.05 Å
O ×4 at 0.0000 0.3036 0.0007; neighbours 2 Cr at 1.76–2.05 Å, 1 Al at 1.91 Å
O ×4 at 0.2980 0.5000 0.5232; neighbours 1 Cr at 1.81 Å, 2 Al at 1.88–1.89 Å
Volume 54.5 Å³ per formula unit, formation energy -14.20 eV per formula unit

---

Al19CrO30
Space group P1 (No. 1), 50 atoms in the conventional cell
Cell: a = 4.755 Å, b = 5.121 Å, c = 19.705 Å, α = 85.62 °, β = 89.98 °, γ = 62.35 °
Al ×1 at 0.5053 0.9882 0.9287; neighbours 6 O at 1.83–2.00 Å
Al ×1 at 0.3927 0.2135 0.7694; neighbours 6 O at 1.85–1.97 Å
Al ×1 at 0.4071 0.1851 0.6290; neighbours 6 O at 1.85–1.97 Å
Al ×1 at 0.8065 0.3841 0.8280; neighbours 6 O at 1.85–1.97 Å
Al ×1 at 0.2927 0.4141 0.4705; neighbours 6 O at 1.85–1.97 Å
Al ×1 at 0.3073 0.3851 0.3301; neighbours 6 O at 1.85–1.97 Å
Al ×1 at 0.9928 0.0141 0.5700; neighbours 6 O at 1.85–1.97 Å
Al ×1 at 0.1073 0.7848 0.7284; neighbours 6 O at 1.85–1.97 Å
Al ×1 at 0.0920 0.8154 0.8687; neighbours 6 O at 1.85–1.97 Å
Al ×1 at 0.0070 0.9852 0.4298; neighbours 6 O at 1.85–1.97 Å
Al ×1 at 0.9083 0.1851 0.1314; neighbours 6 O at 1.83–1.97 Å
Al ×1 at 0.8926 0.2138 0.2714; neighbours 6 O at 1.85–1.97 Å
Al ×1 at 0.1929 0.6135 0.1715; neighbours 6 O at 1.85–1.97 Å
Al ×1 at 0.6927 0.6138 0.6696; neighbours 6 O at 1.85–1.97 Å
Al ×1 at 0.5930 0.8139 0.3709; neighbours 6 O at 1.85–1.97 Å
Al ×1 at 0.4940 0.0152 0.0718; neighbours 6 O at 1.85–1.97 Å
Al ×1 at 0.7072 0.5853 0.5294; neighbours 6 O at 1.85–1.97 Å
Al ×1 at 0.6074 0.7845 0.2306; neighbours 6 O at 1.85–1.97 Å
Al ×1 at 0.2095 0.5861 0.0309; neighbours 6 O at 1.85–1.97 Å
Cr ×1 at 0.7904 0.4210 0.9699; neighbours 6 O at 1.94–1.99 Å
O ×1 at 0.5438 0.2997 0.5497; neighbours 4 Al at 1.85–1.97 Å
O ×1 at 0.8322 0.6408 0.8861; neighbours 3 Al at 1.85–1.99 Å, 1 Cr at 1.99 Å
O ×1 at 0.3667 0.9603 0.7104; neighbours 4 Al at 1.85–1.96 Å
O ×1 at 0.7643 0.1554 0.9077; neighbours 3 Al at 1.83–1.95 Å, 1 Cr at 1.94 Å
O ×1 at 0.4275 0.8385 0.5883; neighbours 4 Al at 1.85–1.96 Å
O ×1 at 0.2550 0.1000 0.8490; neighbours 4 Al at 1.86–1.97 Å
O ×1 at 0.0563 0.4991 0.2509; neighbours 4 Al at 1.85–1.97 Å
O ×1 at 0.3345 0.7085 0.9499; neighbours 3 Al at 1.86–1.97 Å, 1 Cr at 1.99 Å
O ×1 at 0.1440 0.0995 0.3506; neighbours 4 Al at 1.85–1.97 Å
O ×1 at 0.7764 0.7673 0.0119; neighbours 3 Al at 1.85–2.00 Å, 1 Cr at 1.99 Å
O ×1 at 0.3720 0.5610 0.8102; neighbours 4 Al at 1.85–1.97 Å
O ×1 at 0.9724 0.3606 0.6108; neighbours 4 Al at 1.85–1.96 Å
O ×1 at 0.1726 0.9606 0.2123; neighbours 4 Al at 1.85–1.97 Å
O ×1 at 0.4332 0.4387 0.6879; neighbours 4 Al at 1.85–1.97 Å
O ×1 at 0.0335 0.2385 0.4887; neighbours 4 Al at 1.85–1.96 Å
O ×1 at 0.9664 0.7608 0.5111; neighbours 4 Al at 1.85–1.97 Å
O ×1 at 0.2439 0.2363 0.9896; neighbours 3 Al at 1.83–1.96 Å, 1 Cr at 1.94 Å
O ×1 at 0.5665 0.5606 0.3121; neighbours 4 Al at 1.85–1.97 Å
O ×1 at 0.0277 0.6384 0.3891; neighbours 4 Al at 1.85–1.96 Å
O ×1 at 0.8276 0.0385 0.7868; neighbours 4 Al at 1.85–1.97 Å
O ×1 at 0.6271 0.4381 0.1902; neighbours 4 Al at 1.85–1.96 Å
O ×1 at 0.6522 0.3005 0.0538; neighbours 3 Al at 1.83–1.95 Å, 1 Cr at 1.94 Å
O ×1 at 0.8559 0.8994 0.6492; neighbours 4 Al at 1.85–1.97 Å
O ×1 at 0.7448 0.8982 0.1514; neighbours 4 Al at 1.85–1.97 Å
>>>
The article goes on here.

...and speaking your mind is something you do wonderfully, Doc. Whether I agree with you or not, your comments are always a pleasure to read.

dude isn't that a pic of the guy off of full metal jacket??

prince122 0

What follows is calculated results that someone left in the page.
# Crystal structure (computed, ±0.7 kcal/mol per atom)

BeBiO3
Space group P1 (No. 1), 5 atoms in the conventional cell
Cell: a = 3.330 Å, b = 4.597 Å, c = 4.645 Å, α = 72.10 °, β = 89.93 °, γ = 89.95 °
Be ×1 at 0.5033 0.5432 0.5588
Bi ×1 at 0.9994 0.1911 0.1670
O ×1 at 0.4995 0.4551 0.9208
O ×1 at 0.4996 0.8964 0.3648
O ×1 at 0.9981 0.4142 0.4887
Volume 67.7 Å³ per formula unit, formation energy -176 kcal/mol

lol bond me to I've always wanted to know

it's not really appropriate to do so though don't you think?